A. Foundation 基礎
1. Demonstrates Ethical Practice 展現道德行為
Definition: Understands and consistently applies coaching ethics and standards of coaching
(1) Demonstrates personal integrity and honesty in interactions with clients, sponsors and relevant stakeholders
(1) 在與客戶、付款人和相關的關鍵人的互動中表現個人的正直和誠信
(2) Is sensitive to clients’ identity, environment, experiences, values and beliefs
(2) 對客戶的身份、環境、經歷、價值觀和信念都保持敏感
(3) Uses language appropriate and respectful to clients, sponsors and relevant stakeholders
(3) 對客戶、付款人及相關的關鍵人能使用適當與尊重的語言
(4) Abides by the ICF Code of Ethics and upholds the Core Values
(4) 遵守ICF道德標準,堅持核心價值(Integrity: Excellence: Collaboration: Respect.)
(5) Maintains confidentiality with client information per stakeholder agreements and pertinent laws
(5) 能在相關法律及關鍵人協議下為客戶的資訊保密
(6) Maintains the distinctions between coaching, consulting, psychotherapy and other support professions
(6) 保持對教練、顧問、諮商和其他提供支援的專業人士的清楚區別
(7) Refers clients to other support professionals, as appropriate
(7) 需要時將客戶轉介給其他提供支援的專業人士
2. Embodies a Coaching Mindset 體現教練心態
Definition: Develops and maintains a mindset that is open, curious, flexible and client-centered
(1) Acknowledges that clients are responsible for their own choices
(1) 肯定客戶要對他自己的選擇負責
Next comes numbers from a calculation. The text continues afterwards.
<<<
# Ternary fluorides from MgF2 and fluorides of the alkali metals (calculated, ±0.8 kcal/mol)

element,reaction,reaction energy per formula unit formed (kcal/mol),change in volume (%)
Na,NaF + MgF2 -> NaMgF3,-3,-2.2
K,KF + MgF2 -> KMgF3,-12,-10.2
Rb,RbF + MgF2 -> RbMgF3,-11,-13.3
Cs,CsF + MgF2 -> CsMgF3,-2,-14.9


# Ternary fluorides from MnF2 and fluorides of the alkali metals (±0.04 eV)

element,reaction,reaction energy per formula unit formed (eV)
Li,LiF + MnF2 ⟶ LiMnF3,0.11
Na,NaF + MnF2 ⟶ NaMnF3,-0.09
K,KF + MnF2 ⟶ KMnF3,-0.44
Rb,RbF + MnF2 ⟶ RbMnF3,-0.59
Cs,CsF + MnF2 ⟶ CsMnF3,-0.53


# Ternary fluorides from NbF5 and fluorides of the alkali metals (±1.3 kcal/mol)

| element | reaction | energy per formula unit of product (kcal/mol) | change in volume (%) |
| --- | --- | --- | --- |
| Li | LiF + NbF5 -> LiNbF6 | -15 | 5.5 |
| K | KF + NbF5 -> KNbF6 | -30 | 8.8 |
| Cs | CsF + NbF5 -> CsNbF6 | -38 | 2.6 |


# Ternary fluorides from NiF2 and fluorides of the alkali metals (±0.04 eV)

| element | reaction | energy per formula unit of product (eV) |
| --- | --- | --- |
| Li | LiF + NiF2 ⟶ LiNiF3 | 0.11 |
| Na | NaF + NiF2 ⟶ NaNiF3 | −0.18 |
| K | KF + NiF2 ⟶ KNiF3 | −0.54 |
| Rb | RbF + NiF2 ⟶ RbNiF3 | −0.53 |
| Cs | CsF + NiF2 ⟶ CsNiF3 | −0.47 |


# Ternary bromides from PbBr2 and bromides of the alkali metals (±0.06 eV)

element,reaction,energy per formula unit of product (eV),change in volume (%)
K,KBr + 2 PbBr2 -> KPb2Br5,-0.12,-0.7
Rb,RbBr + 2 PbBr2 -> RbPb2Br5,-0.24,-2.7
Cs,CsBr + 2 PbBr2 -> CsPb2Br5,-0.31,3.6


# Ternary selenides from Sb2Se3 and selenides of the alkali metals (±12 kJ/mol)

| element | reaction | energy per formula unit of product (kJ/mol) |
| --- | --- | --- |
| Li | Li2Se + Sb2Se3 ⟶ 2 LiSbSe2 | 0 |
| Na | Na2Se + Sb2Se3 ⟶ 2 NaSbSe2 | -26 |
| K | K2Se + Sb2Se3 ⟶ 2 KSbSe2 | -50 |
| Rb | Rb2Se + Sb2Se3 ⟶ 2 RbSbSe2 | -56 |
| Cs | Cs2Se + Sb2Se3 ⟶ 2 CsSbSe2 | -63 |
>>>
(2) Engages in ongoing learning and development as a coach
(2) 身為教練能持續投入學習和發展
(3) Develops an ongoing reflective practice to enhance one’s coaching
(3) 發展持續反思的習慣來提升教練能力
(4) Remains aware of and open to the influence of context and culture on self and others
(4) 對環境和文化對自己和他人的影響,保持覺察和開放的態度
(5) Uses awareness of self and one’s intuition to benefit clients
(5) 使用自我覺察和直覺來讓客戶受益
(6) Develops and maintains the ability to regulate one’s emotions
(6) 培養並保持管理情緒的能力
(7) Mentally and emotionally prepares for sessions
(7) 心理和情緒上都為會談最好準備
(8) Seeks help from outside sources when necessary
(8) 必要的時候,向外部資源尋求幫助
B. Co-Creating the Relationship 共創關係
3. Establishes and Maintains Agreements 建立與維持協議
Definition: Partners with the client and relevant stakeholders to create clear agreements about the coaching relationship, process, plans and goals. Establishes agreements for the overall coaching engagement as well as those for each coaching session.
(1) Explains what coaching is and is not and describes the process to the client and relevant stakeholders
(1) 為客戶和關鍵人描述教練流程,解釋教練是什麼,不是什麼。
(2) Reaches agreement about what is and is not appropriate in the relationship, what is and is not being offered, and the responsibilities of the client and relevant stakeholders
(2) 就以下內容達成一致:教練關係中什麼是合適的,什麼是不合適的;教練會提供什麼,不會提供什麼;客戶和關鍵人的責任是什麼
(3) Reaches agreement about the guidelines and specific parameters of the coaching relationship such as logistics, fees, scheduling, duration, termination, confidentiality and inclusion of others
(3) 就教練關係的指導原則和關鍵要素達成協議,例如:支援、費用、時間、時程、終止協議、保密和是否有他人參與
(4) Partners with the client and relevant stakeholders to establish an overall coachingplan and goals
(4) 與客戶和關鍵人合作建立完整的教練計劃和目標
(5) Partners with the client to determine client-coach compatibility
(5) 與客戶合作來決定客戶-教練的匹配度
(6) Partners with the client to identify or reconfirm what they want to accomplish in the session
(6) 與客戶合作來發掘或確認客戶想在會談中實現什麼
(7) Partners with the client to define what the client believes they need to address or resolve to achieve what they want to accomplish in the session
(7) 與客戶合作來定義客戶認為他們需要在會談中專注或解決什麼,以達成會談的成果
(8) Partners with the client to define or reconfirm measures of success for what the client wants to accomplish in the coaching engagement or individual session
(8) 與客戶合作來定義或確認在長期教練協議,或者一次教練約談中,客戶想要完成的目標的成功的衡量標準
(9) Partners with the client to manage the time and focus of the session
(9) 與客戶合作,管理會談的時間和會談的重點
(10) Continues coaching in the direction of the client’s desired outcome unless the client indicates otherwise
(10) 持續朝著客戶期望的結果方向進行教練,除非客戶表示有其他想法
(11) Partners with the client to end the coaching relationship in a way that honors the experience
(11) 與客戶以尊重經驗的方式合作,一直到教練關係結束
4. Cultivates Trust and Safety 培養信任與安全感
Definition: Partners with the client to create a safe, supportive environment that allows the client to share freely. Maintains a relationship of mutual respect and trust.
(1) Seeks to understand the client within their context which may include their identity, environment, experiences, values and beliefs
(1) 了解客戶的背景,包括客戶的身份、環境、經歷、價值觀和信念
(2) Demonstrates respect for the client’s identity, perceptions, style and language and adapts one’s coaching to the client
(2) 展現對客戶身份、觀點、風格和語言的尊重,並用適合客戶的方式教練
(3) Acknowledges and respects the client’s unique talents, insights and work in the coaching process
(3) 在教練過程中認可並尊重客戶展現的獨特的才能、洞見和工作
(4) Shows support, empathy and concern for the client
(4) 對客戶表達支持、同理和關心
(5) Acknowledges and supports the client’s expression of feelings, perceptions, concerns, beliefs and suggestions
(5) 肯定和支持客戶表達自己的感受、觀點、擔心、信念和建議
(6) Demonstrates openness and transparency as a way to display vulnerability and build trust with the clients
(6) 能展現自己的脆弱以示範開放和透明,並與客戶建立信任關係
5. Maintains Presence 教練當下
Definition: Is fully conscious and present with the client, employing a style that is open, flexible,grounded and confident.
(1) Remains focused, observant, empathetic and responsive to the client
(1) 保持對客戶的專注、敏銳的觀察、同理和回應
(2) Demonstrates curiosity during the coaching process
(2) 在教練過程中展現好奇心
(3) Manages one’s emotions to stay present with the client
(3) 管理自己的情緒,與客戶同在
(4) Demonstrates confidence in working with strong client emotions during the coaching process
(4) 在教練過程中,對處理客戶的強烈情緒展現信心
(5) Is comfortable working in a space of not knowing
(5) 能夠舒適地在[我不知道]的空間中工作
(6) Creates or allows space for silence, pause or reflection
(6) 創造或允許沉默、暫停或反思的空間
C. Communicating Effectively 有效溝通
6. Listens Actively 積極聆聽
Definition: Focuses on what the client is and is not saying to fully understand what is being communicate
(1) Considers the client’s context, identity, environment, experiences, values and beliefs to enhance understanding of what the client is communicating
(1) 考慮客戶的背景、身份、環境、經歷、價值觀和信念來加深對客戶正在溝通的事情的理解。
(2) Reflects or summarizes what the client communicated to ensure clarity and understanding
(2) 反映或總結客戶溝通了什麼來確保清晰和理解
(3) Recognizes and inquires when there is more to what the client is communicating
(3) 理解及探尋客戶溝通的內容背後可能還有更多
(4) Notices, acknowledges and explores the client’s emotions, energy shifts, non-verbal cues or other behaviors
(4) 注意、承認和探索客戶的情緒、能量的轉變、非語言訊息或者其他行為
(5) Integrates the client’s words, tone of voice and body language to determine the full meaning of what is being communicated
(5) 整合客戶的語言、語調語氣和身體語言來決定溝通的全部意涵
(6) Notices trends in the client’s behaviors and emotions across sessions to discern themes and pattern
(6) 注意客戶在不同會談中的行為和情緒的模式,來識別主題和模式
7. Evokes Awareness 喚起覺察
Definition: Facilitates client insight and learning by using tools and techniques such as powerful questioning, silence, metaphor or analogy.
(1) Considers client experience when deciding what might be most useful
(1) 在決定什麼是最有效的方式時,考慮客戶的經驗
Unrelated to the text above, a table of results:
____________
Crystal structure (computed, machine-learned potential, ±0.05 eV per atom)

Mg14ZrMn
Space group Amm2 (No. 38), 32 atoms in the conventional cell
Cell: a = 10.135 Å, b = 6.285 Å, c = 11.088 Å
Mg ×2 at 0.0000 0.5000 0.6672
Mg ×2 at 0.0000 0.0000 0.6666
Mg ×4 at 0.5000 0.7454 0.4210
Mg ×4 at 0.0000 0.7520 0.4170
Mg ×8 at 0.2557 0.7517 0.5843
Mg ×4 at 0.2606 0.0000 0.3282
Mg ×4 at 0.2503 0.5000 0.3306
Zr ×2 at 0.5000 0.0000 0.6718
Mn ×2 at 0.5000 0.5000 0.6634
Volume 353.2 Å³ per formula unit, formation energy 0.70 eV per formula unit

* * *

# Crystal structures (computed, ±5 kJ/mol per atom)

### Ce3PI3
Space group I4_132 (No. 214), 56 atoms in the conventional cell
Cell: a = 12.216 Å
Ce ×24; neighbours 2 P at 2.85 Å, 4 I at 3.23–3.29 Å
P ×8; neighbours 6 Ce at 2.85 Å
I ×24; neighbours 4 Ce at 3.23–3.29 Å
Volume 227.8 Å³ per formula unit, formation energy -1101 kJ/mol

### Rb2CeI5
Space group Pnma (No. 62), 32 atoms in the conventional cell
Cell: a = 14.365 Å, b = 9.983 Å, c = 9.114 Å
Rb ×8; neighbours 9 I at 3.61–4.20 Å
Ce ×4; neighbours 7 I at 3.16–3.27 Å
I ×4; neighbours 1 Ce at 3.16 Å, 4 Rb at 3.70–3.74 Å
I ×8; neighbours 2 Ce at 3.23–3.27 Å, 3 Rb at 3.84–4.20 Å
I ×4; neighbours 1 Ce at 3.21 Å, 4 Rb at 3.62 Å
I ×4; neighbours 1 Ce at 3.16 Å, 4 Rb at 3.61–3.63 Å
Volume 326.8 Å³ per formula unit, formation energy -1349 kJ/mol

### CeSI
Space group Pbca (No. 61), 24 atoms in the conventional cell
Cell: a = 7.019 Å, b = 14.271 Å, c = 7.300 Å
Ce ×8; neighbours 4 S at 2.82–2.85 Å, 4 I at 3.25–4.16 Å
S ×8; neighbours 4 Ce at 2.82–2.85 Å
I ×8; neighbours 4 Ce at 3.25–4.16 Å
Volume 91.4 Å³ per formula unit, formation energy -617 kJ/mol

### Ce3SiI3
Space group I4_132 (No. 214), 56 atoms in the conventional cell
Cell: a = 12.382 Å
Ce ×24; neighbours 2 Si at 2.92 Å, 4 I at 3.25–3.30 Å
Si ×8; neighbours 6 Ce at 2.92 Å
I ×24; neighbours 4 Ce at 3.25–3.30 Å
Volume 237.3 Å³ per formula unit, formation energy -923 kJ/mol

### CeSiI
Space group P-3m1 (No. 164), 6 atoms in the conventional cell
Cell: a = 4.156 Å, c = 11.633 Å
Ce ×2; neighbours 6 Si at 3.08–3.16 Å, 3 I at 3.22 Å
Si ×2; neighbours 3 Si at 2.40 Å, 6 Ce at 3.08–3.16 Å
I ×2; neighbours 3 Ce at 3.22 Å
Volume 87.0 Å³ per formula unit, formation energy -352 kJ/mol

### SrCeI4
Space group C2/c (No. 15), 24 atoms in the conventional cell
Cell: a = 10.102 Å, b = 14.668 Å, c = 7.337 Å, β = 124.26 °
Sr ×4; neighbours 8 I at 3.31–3.48 Å
Ce ×4; neighbours 8 I at 3.26–3.36 Å
I ×8; neighbours 2 Ce at 3.26–3.28 Å, 2 Sr at 3.31–3.48 Å
I ×8; neighbours 2 Ce at 3.33–3.36 Å, 2 Sr at 3.37–3.44 Å
Volume 224.7 Å³ per formula unit, formation energy -1015 kJ/mol

### CeIn3
Space group Pm-3m (No. 221), 4 atoms in the conventional cell
Cell: a = 4.654 Å
Ce ×1; neighbours 12 In at 3.29 Å, 6 Ce at 4.65 Å
In ×3; neighbours 4 Ce at 3.29 Å, 8 In at 3.29 Å
Volume 100.8 Å³ per formula unit, formation energy -227 kJ/mol

### Ce3In
Space group Pm-3m (No. 221), 4 atoms in the conventional cell
Cell: a = 4.913 Å
Ce ×3; neighbours 4 In at 3.47 Å, 14 Ce at 3.47–4.91 Å
In ×1; neighbours 12 Ce at 3.47 Å
Volume 118.6 Å³ per formula unit, formation energy -133 kJ/mol


# Crystal structure (±0.05 eV per atom)

### CeIrIn2
Space group Cmcm (No. 63), 16 atoms in the conventional cell
Cell: a = 4.401 Å, b = 10.198 Å, c = 7.811 Å
Ce ×4; neighbours 5 Ir at 2.89–4.17 Å, 10 In at 3.30–3.47 Å, 4 Ce at 4.16–4.40 Å
In ×8; neighbours 3 Ir at 2.77 Å, 4 In at 3.03–3.20 Å, 5 Ce at 3.30–3.47 Å
____________
(end of the data)
(2) Challenges the client as a way to evoke awareness or insight
(2) 通過挑戰客戶來喚起客戶的覺察或洞見
(3) Asks questions that help the client explore beyond current thinking
(3) 提出能幫助客戶探索超越當前思維的問題
(4) Invites the client to share more about their experience in the moment
(4) 邀請客戶分享更多當下的經驗
(5) Notices what is working to enhance client progress
(5) 留意可以推動客戶進步的有效方式
(6) Adjusts the coaching approach in response to the client’s needs
(6) 基於客戶需求調整教練方式
(7) Helps the client identify factors that influence current and future patterns of behavior, thinking or emotion
(7) 幫助客戶識別影響現在和未來的行為模式、思考模式或情緒模式的因素
(8) Invites the client to generate ideas about how they can move forward and what they are willing or able to do
(8) 邀請客戶思考他們能如何向前推進,以及他們願意、能夠做什麼
(9) Supports the client in reframing perspectives
(9) 支持客戶重新塑造他們的觀點
(10) Shares observations, insights and feelings, without attachment, that have the potential to create new learning for the client
(10) 自在的分享可能為客戶創造新的學習的觀察、洞見和感受
D. Cultivating Learning and Growth 培養學習與成長
8. Facilitates Client Growth 引導客戶成長
Definition: Partners with the client to transform learning and insight into action. Promotes client autonomy in the coaching process.
(1) Works with the client to integrate new awareness, insight or learning into their world view and behaviors
(1) 與客戶一起工作,將新的覺察、洞見或學習整合進他們的世界觀和行為中
(2) Partners with the client to design goals, actions and accountability measures that integrate and expand new learning
(2) 與客戶合作設計目標、行動和當責衡量,來整合和擴展新的學習
(3) Acknowledges and supports client autonomy in the design of goals, actions and methods of accountability
(3) 肯定和支持客戶在設計目標、行動和當責方法時的自主性
(4) Supports the client in identifying potential results or learning from identified action steps
(4) 支持客戶從確認的行動計劃中的獲得潛在的結果或學習
(5) Invites the client to consider how to move forward, including resources, support and potential barriers
(5) 邀請客戶考慮如何向前推進,包括資源、支持和潛在障礙
(6) Partners with the client to summarize learning and insight within or between sessions
(6) 在會談中或在會談之間,與客戶總結學習和洞見
(7) Celebrates the client’s progress and successes
(7) 慶祝客戶的進步和成功
(8) Partners with the client to close the session
(8) 結束會談仍維持夥伴關係
Source: ICF